+++
## Sc3Ni11Ge4 polymorphs (calculated, machine-learned potential, ±3 kcal/mol)

1) P6_3/mmc, 237.3 Å³ per formula unit, energy above the lowest 0.0 kcal/mol; a = 8.103 Å, c = 8.348 Å
   Sc (0.182, 0.818, 0.250): 10 Ni at 2.78–2.89 Å, 6 Ge at 3.06–3.30 Å, 2 Sc at 3.67 Å
   Ni (0.162, 0.838, 0.913): 3 Ge at 2.38–2.48 Å, 6 Ni at 2.50–2.72 Å, 3 Sc at 2.78–2.83 Å
   Ni (0.333, 0.667, 0.486): 3 Ge at 2.34 Å, 6 Ni at 2.55–2.62 Å, 3 Sc at 2.89 Å
   Ni (0.566, 0.434, 0.250): 2 Ge at 2.28 Å, 8 Ni at 2.46–2.62 Å, 2 Sc at 2.86 Å
   Ge (0.500, 0.500, 0.500): 8 Ni at 2.28–2.48 Å, 4 Sc at 3.06 Å
   Ge (0.000, 0.000, 0.500): 6 Ni at 2.38 Å, 6 Sc at 3.30 Å
2) P6_3/mmc, 235.0 Å³ per formula unit, energy above the lowest 17.8 kcal/mol; a = 8.043 Å, c = 8.391 Å
   Sc (0.197, 0.803, 0.250): 5 Ge at 2.75–3.00 Å, 10 Ni at 2.80–2.95 Å, 2 Sc at 3.28 Å
   Ni (0.153, 0.847, 0.906): 3 Ge at 2.51–2.54 Å, 6 Ni at 2.54–2.65 Å, 3 Sc at 2.82–2.95 Å
   Ni (0.564, 0.436, 0.250): 2 Ge at 2.28 Å, 8 Ni at 2.48–2.56 Å, 2 Sc at 2.80 Å
   Ni (0.333, 0.667, 0.497): 3 Ge at 2.32 Å, 6 Ni at 2.56–2.64 Å, 3 Sc at 2.81 Å
   Ge (0.500, 0.500, 0.500): 8 Ni at 2.28–2.54 Å, 4 Sc at 3.00 Å
   Ge (0.000, 0.000, 0.250): 6 Ni at 2.51 Å, 3 Sc at 2.75 Å


## ScGe polymorphs (±7 meV/atom)

a) Cmcm, 37.6 Å³ per formula unit, energy above the lowest 0 meV/atom; a = 3.992 Å, b = 10.032 Å, c = 3.755 Å
   Sc (0.500, 0.136, 0.750): 7 Ge at 2.74–3.02 Å, 10 Sc at 3.32–3.99 Å
   Ge (0.500, 0.410, 0.750): 2 Ge at 2.61 Å, 7 Sc at 2.74–3.02 Å

b) C2/m, 38.9 Å³ per formula unit, energy above the lowest 182 meV/atom; a = 5.254 Å, b = 4.132 Å, c = 3.722 Å, β = 105.4 °
   Sc (0.500, 0.500, 0.000): 8 Ge at 2.78–3.60 Å, 8 Sc at 3.34–4.13 Å
   Ge (0.000, 0.500, 0.500): 8 Sc at 2.78–3.60 Å


## Polymorphs of RbInMo2O8 (computed, ±7 meV/atom)

a) P-3m1, 219.7 Å³ per formula unit, energy above the lowest 15 meV/atom
   Rb: 12 O at 2.96–3.37 Å
   In: 6 O at 2.12 Å
   Mo: 4 O at 1.72–1.78 Å
   O: 1 Mo at 1.72–1.78 Å, 0 to 1 In at 2.12 Å, 1 to 3 Rb at 2.96–3.37 Å

b) Pnma, 192.3 Å³ per formula unit, energy above the lowest 0 meV/atom
   Rb: 11 O at 2.80–3.33 Å
   In: 6 O at 2.12–2.14 Å
   Mo: 4 O at 1.71–1.80 Å
   O: 1 Mo at 1.71–1.80 Å, 0 to 2 Rb at 2.80–3.33 Å, 0 to 1 In at 2.12–2.14 Å


## Polymorphs of Rb2KInF6 (±1.5 kcal/mol)

A) Fm-3m, 185.5 Å³ per formula unit, energy above the lowest 4.3 kcal/mol; a = 9.053 Å
   K (0.000, 0.000, 0.000): 6 F at 2.47 Å
   Rb (0.750, 0.250, 0.750): 12 F at 3.21 Å
   In (0.500, 0.000, 0.000): 6 F at 2.05 Å
   F (0.727, 0.000, 0.000): 1 In at 2.05 Å, 1 K at 2.47 Å, 4 Rb at 3.21 Å

B) I4/m, 182.5 Å³ per formula unit, energy above the lowest 0.7 kcal/mol; a = 6.300 Å, c = 9.196 Å
   K (0.000, 0.000, 0.500): 6 F at 2.53 Å
   Rb (0.000, 0.500, 0.250): 12 F at 2.85–3.63 Å
   In (0.000, 0.000, 0.000): 6 F at 2.06 Å
   F (0.659, 0.786, 0.500): 1 In at 2.06 Å, 1 K at 2.54 Å, 4 Rb at 2.85–3.63 Å
   F (0.000, 0.000, 0.225): 1 In at 2.07 Å, 1 K at 2.53 Å, 4 Rb at 3.16 Å

C) P2_1/c, 183.3 Å³ per formula unit, energy above the lowest 0.0 kcal/mol; a = 6.327 Å, b = 6.442 Å, c = 10.996 Å, β = 125.1 °
   K (0.000, 0.000, 0.000): 6 F at 2.55–2.57 Å
   Rb (0.260, 0.459, 0.250): 9 F at 2.79–3.61 Å
   In (0.500, 0.000, 0.500): 6 F at 2.06 Å
   F (0.726, 0.184, 0.464): 1 In at 2.07 Å, 1 K at 2.55 Å, 3 Rb at 2.81–3.15 Å
   F (0.203, 0.025, 0.277): 1 In at 2.06 Å, 1 K at 2.55 Å, 3 Rb at 2.79–3.61 Å
   F (0.637, 0.738, 0.457): 1 In at 2.07 Å, 1 K at 2.57 Å, 3 Rb at 2.80–3.16 Å
+++

Give each line further up that contains "potential".

## Sc3Ni11Ge4 polymorphs (calculated, machine-learned potential, ±3 kcal/mol)